Tag Archives: winforms

UDP hole punching implementation in C#

UDP hole punching is a method that is used to establish connectivity between two hosts that are behind a NAT (router) without the need of having the clients port forward specific ports.

When the client sends a UDP packet to the server the router creates a temporary rule mapping, the server then uses the incoming IP address and port it receives the message from to send a message to the client, which refreshes (in most cases) the lifetime of the temporary mapping on the client’s router and allows the server to communicate constantly with the client without the need for the user to do anything from their side.

This method is also used to send messages between two users that are behind different NAT’s. The difference in the implementation is that the clients first contact with the server, which should have a port open in order to be able to receive the information from the clients. After the server receives the information from the clients it sends each client the IP and port of the other client, allowing both of them to communicate with each other.

I’ve created a small example on how the implementation of a UDP hole punching looks in C#, this should give you the general idea of how it works and let you expand it as you like. The example simply receives a message from the client then sends a response. If you want the server to handle more than one message then you will need to add some loops.

How to hash a string with salt using a multi-algorithm method

It is considered a very bad idea to store user credentials in plain text, especially passwords. For that very reason it is always a good idea to hash passwords before you store them, ideally with a unique salt that you can store in another location. That way if for whatever reason your database is compromised your users passwords will not be in plain text and it will require a bit of work in order to find out what each password is, especially if the salt for each password is stored somewhere else.

The following method is a multi algorithm method, that means that with this single method you can use more than one algorithm to hash your data. The snippet below shows an example how to hash your data with a single method using seven different algorithms.

Our main method that will do all the work for us:

Host a process window inside your applications window

The following snippet will allow you to host the window of any application inside your own application. This isn’t a recommended practice but it’s a fun method that might spawn some interesting ideas.

Unrelated to the text above, simulation data:
/*
Electron affinities of radicals, computed (gas phase, 298.15 K, from a machine-learned potential, ±2 kJ/mol)

radical,anion,electron affinity (kJ/mol)
OCC1CCCC1[S],OCC1CCCC1[S-],248
[O]OC1CCCC1C(F)(F)F,[O-]OC1CCCC1C(F)(F)F,169
[O]OC1CCCC1C1CC1,[O-]OC1CCCC1C1CC1,132
*/

In order to get this working we will need to pinvoke two Win32 functions, SetParent and SetWindowPos.

Place the following lines in your class

Shortening a URL using bitly’s API in C#

Using the snippet below you can convert links in your application from this

to this

This is especially important in cases where you have a fairly long URL which you want to post somewhere and you either don’t want to use such a long URL, or simply you are limited by characters. An example of that situation would be a URL such as

which can be shortened down to

The first thing you are going to need it an account from bitly.com. After you have created an account, log in and navigate to https://bitly.com/a/your_api_key. The page will contain your username and your API key which are both needed.

Convert string to binary and binary to string in C#

The following two snippets allow you to convert a string to binary text and also to convert binary back to string.

String to binary method:

Binary to string method:
